Open davmlaw opened 2 years ago
Have been able to get it to run, values returned for above variant were:
{'ALLELE': 'G',
'DS_AG': '0.02',
'DS_AL': '0.98',
'DS_DG': '0.01',
'DS_DL': '0.00',
'DP_AG': '46',
'DP_AL': '31',
'DP_DG': '-19',
'DP_DL': '-49'}
pip install tensorflow
pip install spliceai
cd /data/annotation/fasta
wget --quiet -O - | gzip -d | bgzip > hg19.fa.gz
samtools faidx hg19.fa.gz
wget --quiet -O - | gzip -d | bgzip > hg38.fa.gz
samtools faidx hg38.fa.gz
Then running via:
spliceai -I spliceai_test.grch38.vcf -O spliceai_test.annotated.grch38.vcf -R /data/annotation/fasta/hg38.fa.gz -A grch38
There is a cadd_raw_rankscore for every record in dbNSFP - so we can just check whether that exists or not, to determine whether dbNSFP was applied to that variant.
Going forward - we should perhaps look for annotated VCFs missing that field (but perhaps also matching what SpliceAI will annotate), then run them through SpliceAI pipeline, then send it to bulk vcf importer as per normal
For historical - We could also perhaps dump variants that are missing dbnsfp?
I wrote the records skipped by dbNSFP on vg test:
from snpdb.models import Variant, GenomeBuild
from annotation.models import AnnotationVersion, VariantAnnotationPipelineType
from annotation.annotation_version_querysets import get_variants_qs_for_annotation
from annotation.tasks.annotate_variants import write_qs_to_vcf
av = AnnotationVersion.latest(GenomeBuild.grch38())
qs = get_variants_qs_for_annotation(av, VariantAnnotationPipelineType.STANDARD, annotated=True)
qs_no_cadd = qs.filter(variantannotation__cadd_raw_rankscore__isnull=True)
write_qs_to_vcf("/tmp/splice_ai_variants.vcf", GenomeBuild.grch38(), qs_no_cadd)
Will run spliceAI on it and see how it goes, see how many we get etc
# Running in screen on vg test
spliceai -I /tmp/splice_ai_variants.vcf -O /data/annotation/scratch/spliceai.grch38.vcf -R /data/annotation/fasta/hg38.fa.gz -A grch38
____________
## Relaxed crystal structures (calculated, machine-learned potential, ±5 kJ/mol per atom)

### YCrB4
Space group Pbam (No. 55), 24 atoms in the conventional cell
Cell: a = 5.919 Å, b = 11.442 Å, c = 3.443 Å
Y ×4 at 0.3757 0.6508 0.0000; neighbours 14 B at 2.61–2.74 Å, 4 Cr at 3.04–3.08 Å, 5 Y at 3.44–3.75 Å
Cr ×4 at 0.3771 0.9196 0.0000; neighbours 10 B at 2.25–2.31 Å, 3 Cr at 2.35–3.44 Å, 4 Y at 3.04–3.08 Å
B ×4 at 0.0251 0.6916 0.5000; neighbours 3 B at 1.74–1.83 Å, 2 Cr at 2.31 Å, 4 Y at 2.64–2.74 Å
B ×4 at 0.1134 0.5468 0.5000; neighbours 3 B at 1.72–1.74 Å, 4 Cr at 2.25 Å, 2 Y at 2.61 Å
B ×4 at 0.2813 0.3160 0.5000; neighbours 3 B at 1.80–1.83 Å, 2 Cr at 2.29 Å, 4 Y at 2.69–2.72 Å
B ×4 at 0.3628 0.4677 0.5000; neighbours 3 B at 1.73–1.80 Å, 2 Cr at 2.30 Å, 4 Y at 2.68–2.71 Å
Volume 58.3 Å³ per formula unit, formation energy -405 kJ/mol

### CsBF4
Space group Pnma (No. 62), 24 atoms in the conventional cell
Cell: a = 9.615 Å, b = 5.676 Å, c = 7.555 Å
Cs ×4 at 0.6912 0.7500 0.3395; neighbours 12 F at 3.04–3.40 Å
B ×4 at 0.0522 0.7500 0.6996; neighbours 4 F at 1.39 Å
F ×8 at 0.4277 0.0495 0.3053; neighbours 1 B at 1.40 Å, 3 Cs at 3.04–3.13 Å
F ×4 at 0.4174 0.7500 0.8668; neighbours 1 B at 1.39 Å, 3 Cs at 3.11–3.40 Å
F ×4 at 0.1497 0.7500 0.5633; neighbours 1 B at 1.39 Å, 3 Cs at 3.07–3.31 Å
Volume 103.1 Å³ per formula unit, formation energy -1906 kJ/mol

### Cs2H4B12F9
Space group P2_12_12_1 (No. 19), 108 atoms in the conventional cell
Cell: a = 9.137 Å, b = 10.389 Å, c = 14.621 Å
Cs ×4 at 0.5587 0.0006 0.1187; neighbours 9 F at 3.00–3.75 Å, 2 H at 3.22–3.29 Å, 2 B at 3.75–3.94 Å
Cs ×4 at 0.9256 0.8149 0.2918; neighbours 8 F at 3.00–3.43 Å, 3 H at 3.15–3.42 Å, 1 B at 3.83 Å
B ×4 at 0.5929 0.9892 0.4518; neighbours 1 F at 1.39 Å, 5 B at 1.77–1.79 Å
B ×4 at 0.1809 0.9171 0.0228; neighbours 1 F at 1.38 Å, 5 B at 1.77–1.80 Å
B ×4 at 0.8248 0.6417 0.5953; neighbours 1 F at 1.38 Å, 5 B at 1.78 Å
B ×4 at 0.8133 0.5893 0.4792; neighbours 1 F at 1.39 Å, 5 B at 1.76–1.79 Å
B ×4 at 0.4952 0.5796 0.1359; neighbours 1 F at 1.38 Å, 5 B at 1.78 Å
B ×4 at 0.0214 0.0085 0.0491; neighbours 1 F at 1.39 Å, 5 B at 1.77–1.78 Å
B ×4 at 0.9985 0.5925 0.6374; neighbours 1 F at 1.39 Å, 5 B at 1.78 Å
B ×4 at 0.6649 0.6364 0.0927; neighbours 1 F at 1.39 Å, 5 B at 1.78 Å
B ×4 at 0.6608 0.4982 0.1647; neighbours 1 H at 1.19 Å, 5 B at 1.77–1.78 Å, 1 Cs at 3.75 Å
B ×4 at 0.7755 0.5001 0.0675; neighbours 1 F at 1.39 Å, 5 B at 1.77–1.80 Å
B ×4 at 0.9809 0.6469 0.5227; neighbours 1 H at 1.18 Å, 5 B at 1.76–1.78 Å, 2 Cs at 3.83–3.94 Å
B ×4 at 0.5081 0.6314 0.0203; neighbours 1 H at 1.18 Å, 5 B at 1.77–1.79 Å
H ×4 at 0.4508 0.7265 0.9935; neighbours 1 B at 1.18 Å
H ×4 at 0.7119 0.5012 0.2396; neighbours 1 B at 1.19 Å, 1 Cs at 3.22 Å
H ×4 at 0.1332 0.6368 0.1749; neighbours 2 Cs at 3.15–3.42 Å
H ×4 at 0.5314 0.7545 0.5030; neighbours 1 B at 1.18 Å, 2 Cs at 3.23–3.29 Å
F ×4 at 0.5854 0.1432 0.2985; neighbours 1 B at 1.38 Å, 1 Cs at 3.03 Å
F ×4 at 0.7343 0.6526 0.4119; neighbours 1 B at 1.39 Å, 2 Cs at 3.00–3.14 Å
F ×4 at 0.7526 0.7509 0.6255; neighbours 1 B at 1.38 Å, 2 Cs at 3.11–3.29 Å
F ×4 at 0.5728 0.4975 0.5740; neighbours 1 B at 1.39 Å, 2 Cs at 3.06 Å
F ×4 at 0.7442 0.9815 0.4556; neighbours 1 B at 1.39 Å, 2 Cs at 3.00–3.39 Å
F ×4 at 0.2566 0.8533 0.0904; neighbours 1 B at 1.38 Å, 1 Cs at 3.18 Å
F ×4 at 0.0318 0.5135 0.3617; neighbours 1 B at 1.39 Å, 3 Cs at 3.07–3.75 Å
F ×4 at 0.7273 0.7506 0.1230; neighbours 1 B at 1.39 Å, 2 Cs at 3.02–3.13 Å
____________
It seems to be extremely slow... it took a few minutes to do 100 records
Well, it runs, but it's slow...
VG test has been running all weekend and has 6162 mins of CPU time, and processed 38,889 records
This is something like 10s CPU time per variant - way too slow for running over millions of variants.
I will try to get it running on a GPU and see how that goes. We might be able to get one in a server.
There is a SpliceAI lookup REST service:
Or for the variant that caused the initial report: - this took 15.3s to return
But they probably wouldn't like us hammering on it too much. Maybe we could just do it on certain variants - ie when they are looked up?
Benchmark on my desktop, 355 records:
CPU - 4 cores (8 threads) 3.6Ghz
real 6m31.575s
user 21m57.172s
sys 0m54.215s
GPU - Quadro P600
384 Cuda cores, 2GB RAM
real 6m50.851s
user 7m1.310s
sys 0m14.843s
CUDA install
Had some issues, purged nvidia drivers then installed again:
Then followed these instructions:
Had to do the following 1st:
CUDNN_PATH=$(dirname $(python -c "import nvidia.cudnn;print(nvidia.cudnn.__file__)"))
For this to work:
python3 -c "import tensorflow as tf; print(tf.config.list_physical_devices('GPU'))"
To see whether GPU is being used:
nvidia smi - Nvidia GPU rocm-smi - AMD shows GPU usage nvtop
At the moment we use pre-calculated values for SpliceAI, that only look at "all possible substitutions (snv), 1 base insertions and 1-4 base deletions (indel) within genes"
We had a potential splice variant come through
NC_000019.10:g.11113506_11113523del 19:11113504 GCGCTGATGCCCTTCTCTC>G
We'll run some benchmarks and see how long it takes to run, and can possibly modify the pipeline.